Bond lengths and angles of COc1ccc(/C=C\[C@@H]2CO2)cc1 (computed, isolated molecules, atoms numbered as in the SMILES, hydrogens last)

bond: length (Å)
- C1-O2: 1.414
- O2-C3: 1.358
- C3:C4: 1.396
- C4:C5: 1.383
- C5:C6: 1.402
- C6-C7: 1.469
- C7=C8: 1.341
- C8-C9: 1.473
- C9-C10: 1.468
- C10-O11: 1.424
- C6:C12: 1.394
- C12:C13: 1.392
- C13:C3: 1.392
- O11-C9: 1.437

angle: value (degrees)
- C1-O2-C3: 117.0
- O2-C3-C4: 115.8
- O2-C3-C13: 124.5
- C4-C3-C13: 119.6
- C3-C4-C5: 120.2
- C4-C5-C6: 121.2
- C5-C6-C7: 122.8
- C5-C6-C12: 117.6
- C7-C6-C12: 119.5
- C6-C7-C8: 127.1
- C7-C8-C9: 126.5
- C8-C9-C10: 120.9
- C8-C9-O11: 114.6
- C10-C9-O11: 58.7

* * *

Computed geometry (isolated molecules, Å, at the energy minimum):

CC(C)N(O)C(=O)O, C4H9NO3

Rotational constants (GHz): 3.241, 1.553, 1.327

17
C4H9NO3
C 1.4677 -0.4493 -1.1456
H -1.9050 -0.8038 -0.1107
O 0.4947 -1.7149 0.4970
O 1.5844 0.7679 -1.7090
N 0.7944 -0.4227 0.0289
H 0.1109 1.4864 -0.0240
O 1.9533 -1.4630 -1.6123
H -1.3933 0.1831 -1.4891
H 0.9794 -2.2732 -0.1358
C -0.4748 0.5948 1.8337
H -2.3282 0.9105 -0.1795
C -0.2722 0.5318 0.3301
H -1.2094 1.3625 2.0702
H -0.8380 -0.3593 2.2092
C -1.5538 0.1811 -0.4116
H 2.1314 0.6338 -2.4902
H 0.4585 0.8344 2.3388

C#CC[C@H]1NC(=O)[C@@H]1c1ccc(Cl)cc1, C12H10ClNO

Rotational constants (GHz): 0.870, 0.305, 0.234

25
C12H10ClNO
H 0.4410 2.3907 -1.5576
C -1.0846 1.7451 1.9349
C -1.6843 -3.0980 1.1023
H 1.3170 -1.2251 0.6161
H -2.5215 -3.2028 1.7470
H -1.5113 1.5769 2.9125
H -0.1927 4.3010 -0.1070
H 0.1016 -2.9903 -1.5623
C 0.0106 2.2110 -0.5822
C 0.4064 -2.8235 -0.5277
C 1.4010 -0.0635 -1.9539
C -0.1780 0.9005 -0.1451
N 2.0377 -1.1405 -1.4013
C -0.7312 0.6798 1.1167
C -0.3414 3.2852 0.2276
C 1.0026 -1.4281 -0.4079
H -0.8926 -0.3327 1.4633
C 0.1827 -0.2599 -1.0279
C -0.7386 -2.9971 0.3624
H 2.9830 -1.4697 -1.5075
H -0.6878 -0.6250 -1.5765
H 1.1686 -3.5680 -0.2906
O 1.7149 0.7168 -2.8127
Cl -1.3183 4.3754 2.4970
C -0.8846 3.0417 1.4804

O=[N+]([O-])c1ccc(C[P@H][SiH3])cc1, C7H10NO2PSi

Rotational constants (GHz): 1.573, 0.345, 0.325

22
C7H10NO2PSi
C -1.7507 1.0575 0.0012
N -1.9998 1.8731 -2.3040
H -0.2335 -2.0940 2.2833
C -0.9480 0.5839 1.0262
P 1.1727 -2.0043 2.1532
C 0.2049 1.2443 -1.4224
H -2.8148 1.1819 0.1229
H 0.0540 -2.1883 -0.7946
O -1.4540 2.1421 -3.3641
H 2.0583 0.6595 -0.5307
C 0.9925 0.7696 -0.3821
C 1.2757 -0.1451 1.9411
H -1.3960 0.3258 1.9768
O -3.1976 1.9867 -2.0881
H 0.6262 1.5092 -2.3790
H 1.0051 0.2809 2.9078
Si 1.1866 -2.6863 0.0097
H 1.1647 -4.1611 0.0287
C 0.4294 0.4269 0.8482
C -1.1569 1.3768 -1.2117
H 2.4534 -2.2231 -0.5937
H 2.3279 0.0841 1.7713

c1nscc1CCC[C@H]1NCN[C@H]2CCCCC[C@H]12, C15H25N3S

Rotational constants (GHz): 0.553, 0.167, 0.136

44
C15H25N3S
N 0.0831 -0.9073 -3.1914
C 0.2799 -2.1334 -2.4477
N -0.3556 -2.1874 -1.1447
C -0.0314 1.4800 -3.2832
H -0.8931 -0.8299 -3.4579
C -0.6974 -1.3081 4.0632
H 0.5829 -2.5250 1.9605
C 0.4628 -1.3678 4.7950
H -2.2794 -2.2214 2.9790
H -1.7737 -0.9821 0.7816
C -1.2097 -2.3745 3.1402
H 2.2862 2.1413 -1.1684
H -2.2403 0.2654 3.8207
C 0.4703 0.2981 -2.4494
H -0.4173 3.5058 -1.3663
H 1.0571 4.3879 -1.7072
N -0.6969 0.7982 5.0877
H -0.4173 -0.2481 1.6129
H -1.1031 1.5996 -3.0851
H 0.0642 1.1837 -4.3296
C -0.4883 -2.3856 1.7894
H -1.1001 -3.3494 3.6164
H 1.7132 2.7181 -3.4020
H -0.0732 -2.9681 -3.0508
H 1.1261 -1.2176 -0.1065
C 0.5815 1.3752 -0.0775
C -1.3091 -0.0441 4.2769
H 1.3539 -2.2594 -2.2912
H -0.8243 -3.2396 1.2028
H 1.5666 0.3034 -2.4227
C 0.0595 -1.0608 -0.3181

Write out the material before this again, unchanged.

Bond lengths and angles of COc1ccc(/C=C\[C@@H]2CO2)cc1 (computed, isolated molecules, atoms numbered as in the SMILES, hydrogens last)

bond: length (Å)
- C1-O2: 1.414
- O2-C3: 1.358
- C3:C4: 1.396
- C4:C5: 1.383
- C5:C6: 1.402
- C6-C7: 1.469
- C7=C8: 1.341
- C8-C9: 1.473
- C9-C10: 1.468
- C10-O11: 1.424
- C6:C12: 1.394
- C12:C13: 1.392
- C13:C3: 1.392
- O11-C9: 1.437

angle: value (degrees)
- C1-O2-C3: 117.0
- O2-C3-C4: 115.8
- O2-C3-C13: 124.5
- C4-C3-C13: 119.6
- C3-C4-C5: 120.2
- C4-C5-C6: 121.2
- C5-C6-C7: 122.8
- C5-C6-C12: 117.6
- C7-C6-C12: 119.5
- C6-C7-C8: 127.1
- C7-C8-C9: 126.5
- C8-C9-C10: 120.9
- C8-C9-O11: 114.6
- C10-C9-O11: 58.7

* * *

Computed geometry (isolated molecules, Å, at the energy minimum):

CC(C)N(O)C(=O)O, C4H9NO3

Rotational constants (GHz): 3.241, 1.553, 1.327

17
C4H9NO3
C 1.4677 -0.4493 -1.1456
H -1.9050 -0.8038 -0.1107
O 0.4947 -1.7149 0.4970
O 1.5844 0.7679 -1.7090
N 0.7944 -0.4227 0.0289
H 0.1109 1.4864 -0.0240
O 1.9533 -1.4630 -1.6123
H -1.3933 0.1831 -1.4891
H 0.9794 -2.2732 -0.1358
C -0.4748 0.5948 1.8337
H -2.3282 0.9105 -0.1795
C -0.2722 0.5318 0.3301
H -1.2094 1.3625 2.0702
H -0.8380 -0.3593 2.2092
C -1.5538 0.1811 -0.4116
H 2.1314 0.6338 -2.4902
H 0.4585 0.8344 2.3388

C#CC[C@H]1NC(=O)[C@@H]1c1ccc(Cl)cc1, C12H10ClNO

Rotational constants (GHz): 0.870, 0.305, 0.234

25
C12H10ClNO
H 0.4410 2.3907 -1.5576
C -1.0846 1.7451 1.9349
C -1.6843 -3.0980 1.1023
H 1.3170 -1.2251 0.6161
H -2.5215 -3.2028 1.7470
H -1.5113 1.5769 2.9125
H -0.1927 4.3010 -0.1070
H 0.1016 -2.9903 -1.5623
C 0.0106 2.2110 -0.5822
C 0.4064 -2.8235 -0.5277
C 1.4010 -0.0635 -1.9539
C -0.1780 0.9005 -0.1451
N 2.0377 -1.1405 -1.4013
C -0.7312 0.6798 1.1167
C -0.3414 3.2852 0.2276
C 1.0026 -1.4281 -0.4079
H -0.8926 -0.3327 1.4633
C 0.1827 -0.2599 -1.0279
C -0.7386 -2.9971 0.3624
H 2.9830 -1.4697 -1.5075
H -0.6878 -0.6250 -1.5765
H 1.1686 -3.5680 -0.2906
O 1.7149 0.7168 -2.8127
Cl -1.3183 4.3754 2.4970
C -0.8846 3.0417 1.4804

O=[N+]([O-])c1ccc(C[P@H][SiH3])cc1, C7H10NO2PSi

Rotational constants (GHz): 1.573, 0.345, 0.325

22
C7H10NO2PSi
C -1.7507 1.0575 0.0012
N -1.9998 1.8731 -2.3040
H -0.2335 -2.0940 2.2833
C -0.9480 0.5839 1.0262
P 1.1727 -2.0043 2.1532
C 0.2049 1.2443 -1.4224
H -2.8148 1.1819 0.1229
H 0.0540 -2.1883 -0.7946
O -1.4540 2.1421 -3.3641
H 2.0583 0.6595 -0.5307
C 0.9925 0.7696 -0.3821
C 1.2757 -0.1451 1.9411
H -1.3960 0.3258 1.9768
O -3.1976 1.9867 -2.0881
H 0.6262 1.5092 -2.3790
H 1.0051 0.2809 2.9078
Si 1.1866 -2.6863 0.0097
H 1.1647 -4.1611 0.0287
C 0.4294 0.4269 0.8482
C -1.1569 1.3768 -1.2117
H 2.4534 -2.2231 -0.5937
H 2.3279 0.0841 1.7713

c1nscc1CCC[C@H]1NCN[C@H]2CCCCC[C@H]12, C15H25N3S

Rotational constants (GHz): 0.553, 0.167, 0.136

44
C15H25N3S
N 0.0831 -0.9073 -3.1914
C 0.2799 -2.1334 -2.4477
N -0.3556 -2.1874 -1.1447
C -0.0314 1.4800 -3.2832
H -0.8931 -0.8299 -3.4579
C -0.6974 -1.3081 4.0632
H 0.5829 -2.5250 1.9605
C 0.4628 -1.3678 4.7950
H -2.2794 -2.2214 2.9790
H -1.7737 -0.9821 0.7816
C -1.2097 -2.3745 3.1402
H 2.2862 2.1413 -1.1684
H -2.2403 0.2654 3.8207
C 0.4703 0.2981 -2.4494
H -0.4173 3.5058 -1.3663
H 1.0571 4.3879 -1.7072
N -0.6969 0.7982 5.0877
H -0.4173 -0.2481 1.6129
H -1.1031 1.5996 -3.0851
H 0.0642 1.1837 -4.3296
C -0.4883 -2.3856 1.7894
H -1.1001 -3.3494 3.6164
H 1.7132 2.7181 -3.4020
H -0.0732 -2.9681 -3.0508
H 1.1261 -1.2176 -0.1065
C 0.5815 1.3752 -0.0775
C -1.3091 -0.0441 4.2769
H 1.3539 -2.2594 -2.2912
H -0.8243 -3.2396 1.2028
H 1.5666 0.3034 -2.4227
C 0.0595 -1.0608 -0.3181

First of all....let me start by saying it took me a long time - way too long - to consider myself a designer and an artist and to actually say it without reservation. I can't tell you the countless number of times I've kicked myself or stumbled over words when asked "What do you do?" I used to say that I was an artist second and announce my part time gig as my first job/career....whateva. My journey has been a long time coming and I'm not even in the thick of my venture as an artist, BUT I have accepted myself with open arms and now you couldn't get me to say I was anything else but an ARTIST!
I was talking the a day or so ago to a dear friend who is also an entrepreneur who holds a part time gig and she told me that I should let people know that I do something part-time so they won't think that what I do as an artist is all glitz and glamour - very much the opposite. She thought it was important to let those who are on the fence about "jumping off the bridge" without a net that unless they are financially able to do so, then a side hustle initially is important to keep the lights on and the dream business funded.
Yes, I have bumped my head and have many bloodied bandages from my scrapes with thorns on my way down sans net, metaphorically speaking. So for my sanity, I macramed a net.
I demo part-time for a natural food & supplement company. I choose my days and hours which works really well with my going back and forth to check on Mom and Pop 4 hours away weekly and bi-weekly most months. I'll get into the details of the job and the places it takes me in later posts. I brought the subject up today because I've been pulling double shifts for what will be 5 consecutive days ending on Tuesday. Normally, I would never subscribe to such madness because if the store is not busy, a three hour singular demo could be a mind numbing experience. I take my sketch pad and my imagination with me and because I absolutely love kids, and the funniest ones are those who are doing the happy dance because they have a piece of food in one hand and a vast colorful place with wide aisles to prance around. And the faces they make.....and the things they say....WOW. I'm a people person and am using these demo experiences to train myself to manage my energies and how I react to or divert peoples good and unwanted energy. I also am a people mom and I used to go to the malls to grab a bite to eat and people watch....and shop too. I though I was compassionate but as of late, I really have honed in on the craft of reading people instead of taking what I used to perceive as a diss or attack on my well meaning being. I remind myself to be kind and think kind because one never know what another person's story is, what they've been through or are going through.
I find that no matter who the person I'm connecting with is, or what they look like, I either get an over abundance of personal information thrown at me, which I accept as a blessing in their willingness to share, or I get the person who will not even give me eye contact because of something or the other. I may be too dark, too tall, too feminine, - I really don't care. I just meet people where they are and go from there. My goal with this sometimey part time gig is to take the sting off of the pressure of growing a business and selfishly have my faith renewed in humankind. I can say that all is not lost with the human condition. Yes, I'll be more than happy when I can make the transition to solely running my business, but until then, I'm making my situation work.